Second, the online colleges are divided into 7 geographic regions, including Beijing-Tianjin, East China, North China, etc.

[numbers from a calculation, not part of this page]
/*
Computed tautomers (gas phase, 298.15 K, from a machine-learned potential, ±2 kJ/mol):

tautomer A: tautomer B | ΔH (A to B) (kJ/mol) | ΔG (A to B) (kJ/mol) | B at equilibrium (%)
- CN(C)c1ccc(C(N)=O)cc1: CN(C)c1ccc(C(=N)O)cc1 | 47.1 | 48.0 | <1

-----

Electron affinities of radicals (calculated, gas phase, 298.15 K, machine-learned potential, ±0.5 kcal/mol)

| radical | anion | electron affinity (kcal/mol) |
| --- | --- | --- |
| C=Cc1csc([O])n1 | C=Cc1csc([O-])n1 | 63.4 |
| [O]C(=O)c1coc(O)n1 | O=C([O-])c1coc(O)n1 | 85.6 |
| [O]c1nc(C(=O)O)co1 | O=C(O)c1coc([O-])n1 | 78.2 |
| [O]C(=O)C1CN1CF | O=C([O-])C1CN1CF | 86.9 |
| O=C(O)[C]1CN1CF | O=C(O)[C-]1CN1CF | 46.2 |
| [C]#CCC(N)(O)CC=O | [C-]#CCC(N)(O)CC=O | 81.2 |
| C#CCC([NH])(O)CC=O | C#CCC([NH-])(O)CC=O | 45.5 |
| C#CCC(N)([O])CC=O | C#CCC(N)([O-])CC=O | 64.2 |
| C#CCC(N)(O)[CH]C=O | C#CCC(N)(O)[CH-]C=O | 60.1 |

-----

Conformers, computed (isolated molecules, atoms numbered as in the SMILES, hydrogens last, machine-learned potential, ±0.1 kcal/mol)

C[C@H]1C[C@H]2CC[C@H](CO)NC[C@H]2CC[C@H]1CN

| conformer | shape | ΔE (kcal/mol) |
| --- | --- | --- |
| 1 | C6-C7-C8-O9 176°; C7-C8-O9-H32 172°; C14-C15-C16-N17 -70°; C15-C16-N17-H44 -173°; hydrogen bond N10-H···O9 2.28 Å | 0.00 |
| 2 | C6-C7-C8-O9 179°; C7-C8-O9-H32 32°; C14-C15-C16-N17 -46°; C15-C16-N17-H44 -178°; hydrogen bond O9-H···N10 2.17 Å | 1.21 |
| 3 | C6-C7-C8-O9 179°; C7-C8-O9-H32 40°; C14-C15-C16-N17 53°; C15-C16-N17-H44 171°; hydrogen bond O9-H···N10 2.18 Å | 1.33 |
| 4 | C6-C7-C8-O9 -176°; C7-C8-O9-H32 85°; C14-C15-C16-N17 -47°; C15-C16-N17-H44 -178° | 1.39 |
| 5 | C6-C7-C8-O9 -65°; C7-C8-O9-H32 -36°; C14-C15-C16-N17 -178°; C15-C16-N17-H44 176°; hydrogen bond O9-H···N10 2.26 Å | 1.43 |

C[C@H]1C[C@H]2CC[C@H](CO)NC[C@H]2CC[C@@H]1CN

| conformer | shape | ΔE (kcal/mol) |
| --- | --- | --- |
| 1 | C6-C7-C8-O9 179°; C7-C8-O9-H32 32°; C14-C15-C16-N17 67°; C15-C16-N17-H44 58°; hydrogen bond O9-H···N10 2.17 Å | 0.00 |
| 2 | C6-C7-C8-O9 175°; C7-C8-O9-H32 177°; C14-C15-C16-N17 -71°; C15-C16-N17-H44 60° | 0.52 |
| 3 | C6-C7-C8-O9 177°; C7-C8-O9-H32 -69°; C14-C15-C16-N17 54°; C15-C16-N17-H44 57° | 1.22 |
| 4 | C6-C7-C8-O9 176°; C7-C8-O9-H32 33°; C14-C15-C16-N17 -68°; C15-C16-N17-H44 167°; hydrogen bond O9-H···N10 2.18 Å | 1.83 |
| 5 | C6-C7-C8-O9 60°; C7-C8-O9-H32 -68°; C14-C15-C16-N17 -71°; C15-C16-N17-H44 61° | 2.28 |
*/
-- end --

Finally, samples are selected. The sampling process emphasizes both the reasonable selection of different categories of schools and the balance of their regional distribution. The following rules are followed: (1) If there are several schools in the same area, random sampling is conducted. (2) Specialized colleges are selected based on region while aiming to balance the different specialties within the same region. In accordance with the above principles, 29 online colleges were ultimately selected, as listed in the following table.

Table 1  Selected Pilot Online College Platforms 

East China
Central China
South China
Peking University
Sichuan University
Southwest University
Wuhan University
Sun Yat-sen University
Arts and Sciences
Beijing Normal University
Northeast Normal University
Southwest Normal University
South China Normal University
Fujian Normal University
Natural Sciences 
of Electronic
Science and Technology of China
Southwest University of Science and Technology
China University of Geosciences
Liberal Arts
Renmin University of China
Beijing University
of Aeronautics & Astronautics
Central Conservatory of Music
Beijing Foreign Studies University
Beijing University
of Posts and Telecommuni-
Beijing Language and Culture University
China Agricultural University
Peking University
China University of Petroleum
Northeast Agricultural university
eastern University
Southwest Jiaotong University
western University of Finance and Economics
Chongqing University
western Poly
technical University
South China University of Technology
(Note:Due to space limitations, the university name is used in lieu of the name of the online college run by the university.)

Among the above online colleges, Northeast Normal University's online college uses the OPEN distance education platform ( Adding the RTVU online platform, there are a total of 30 distance learning and management platforms, thus ensuring the representativeness of the sample base.

2.2 Category selection

The platform systems run by the aforementioned 30 institutions all can be divided into two parts. One is learner-oriented learning support systems, and the other is management systems oriented to various administrative personnel (administrators of teaching and academic affairs, resources, systems, and off-campus learning centers) and teachers. This paper focuses on content analysis of platform learning systems.

If a student account is used to log on to the platform, access to the platform learning system has three levels which are, sequentially: portal, personal space, and course space. A preliminary content analysis shows the following: (1) The numbers of platforms built with these three levels are respectively 30, 30 and 19; these three levels are universal. (2) All functions of the learning system are distributed across the home pages of these three levels; the three levels comprehensively embody the functions of the learning system. (3) Though there are some repetitions of functions between the three levels, they each have their own emphasis. The functional structures of the home pages are different, and the three levels are relatively independent.

Therefore, the learning system can be divided into the aforementioned three levels. The categories of content analysis are the functions and structures of the home pages at the three levels of portal, personal space and course space. Using the author's previous platform-related research as a reference, each level is divided into specific subcategories. For example, the portal category includes introduction to the college, learning center, college news, college notices, recruitment and enrollment, personal space login, etc.[5] The personal space category, which spans enrollment to graduation, includes personal information, mailbox, login information, course selection, test appointment, forum, assignment, graduation thesis, etc.[6] These divisions are further confirmed by integrating the preliminary content analysis.

The following sections perform content analysis of the learning systems of the 30 representative domestic platforms. The functions and functional structures of the home pages at the three levels are statistically analyzed and classified. On this basis, the functional frameworks of the learning system and the corresponding management system are then summarized using grounded theory methods and a service-oriented approach. An optimized design for platform functions and structure is created based on human-computer interaction theory, forming a preliminary description of LSMS system theory.

II. Content analysis of the functions and structure of the learning system

This section contains a content analysis of the home page functions and structures at the three levels of the representative learning systems. The home page functions and structure at each level are summarized. The pros and cons of various functional structures are analyzed in line with human-computer interaction theory, thus laying the foundation for an optimal service-oriented design of the platform's functional framework and structure.

1. Portal columns and structure

The portal is the external public environment for the entire distance learning and management platform. Its core content lies not in function but in the service of information. Therefore, the following sections focus on content analysis and statistics of the columns, functions and column structure of the portal.